In the New York Times last week, Eric Asimov wrote an article about how little consumers pay attention to what ingredients are actually in wine. This article sparked a 6-page long (and still going) thread on the Wineberskers online forum about ingredient listings on labels and was the catalyst for a multi-day Twitter discussion between Bruce Schoenfeld, Keith Levenberg and myself (there were a few others in there, but those were the principals) about marketing wine as a food. Asimov pointed in his article out that Americans "weigh the nutritional, environmental, humanitarian, aesthetic and even political consequences of what they cook and consume," but do not do the same for wine. He concluded that perhaps if we were to start considering wine as a food that "standards for quality and authenticity" may start playing a part in wine consumers' purchasing decisions. I figured that this post would be much more conducive to laying out my argument than the restrictive nature of Twitter.
I actually disagree with Asimov on two points. First, many, many Americans don't give two seconds worth of thought about any consequences of what they eat. More than one in three Americans is obese; and that number is rising every year. Cheap and easy is easily more important to more people than any nutritional, environmental, humanitarian, aesthetic and even political consequence of food (or food-like product). Why would people care what is in their wine when products like sodas, hot dogs and chips are considered a traditional American meal. How many people look at the ingredient lists of those foods? Those three "foods" aren't even food. Now don't get me wrong, I've consumed all three in the last week, so I definitely live in a glass house. But wine is already confusing enough to the average consumer that they don't want to think about what's in their bottle of chardonnay.
On top of that, and as Asimov started his article, wine is still considered to be "natural" product. I don't have the numbers to back me up, but I'd be willing to bet that most people think only grapes are used to make wine. Just as when you buy an apple or orange juice, you probably assume that's all you're getting. I think people actually consider wine a food. People might like chardonnay more than merlot just like they like Golden Delicious more than MacIntosh. Perhaps wine is not thought as a natural accompaniment to the nightly dinner table (well, Europeans might, but not most Americans), but neither are apples. Consumers also think of wine as a glamorous lifestyle choice. But can wine be both?
When I saw Bruce Schoenfeld (who I often agree with, but love to argue with) tweet, "promoting wine as a lifestyle adjunct comes at the expense of promoting it as a staple food ... Not saying one or the other is better, but they're kind of mutually exclusive," I had to jump into the discussion. Bruce (for some reason I just can refer to him as Schoenfeld) was hitting on the point in Asimov's article that treating wine as a food would cause more consumers to care about the ingredients that go into making a bottle of wine (not all remain in the finished wine). Asimov and Bruce both are correct in there assessment that in America wine is most often marketed as an aspirational product and not generic food. "Drink my wine because it'll make you fun or make you more alluring," is the premise of most wine ads. There is the occasional, "drinking my wine will make you feel like you're at this beautiful, pastoral place when you're just on your couch." But by and large there is no "Got Wine?" campaign in the United States. There is no push to make a place for wine on your dinner table.
That's not to say there couldn't be. And that happens to be my main point in my argument with Bruce. He can think what he wants, and I'd love to shake the hand of a person that has actually changed Bruce's mind. Commodity and luxury are not mutually or intrinsically exclusive of each other. Why do people buy those asinine 2002 Chevrolet Earnhardt Signature Monte Carlos? The car itself serves the same purpose of a regular Monte Carlo, but offers the aspiration to be like a NASCAR driver (yay, I know how to make left turns...). Same could be said about designer jeans or lots of other products. Even foods like bison, heirloom tomatoes and farm-fresh eggs could be considered luxury staple foods. Marketing wine as a generic foodstuff and a glamorous aspirational good can and does happen.
Does it happen often in the U.S.? Nope. But travel to Europe. In Spain, ask for a glass of tinto at a bar and you'll be brought a glass of red wine and a tapa. The bartender most likely will not tell you anything about the wine. The wine's brand is a mystery, yet the brand exists. And I'm sure the winery that made that wine has several other wines that they market as a premium wine. Wine is both a staple food and an aspirational good in Europe. I've only spent an evening in France (and I ate pizza...) and never been to Italy, but I've heard anecdotes about house wine there too being just a generic wine.
Some restaurants in the U.S. also have brand-less house wines, but wine is definitely on fewer tables. My in-laws drink lots of house wine. They don't care what brand it is, they just order a glass of white wine at a restaurant. The fact that many fewer tables are graced by wine is not from wine being inherently incompatible as a lifestyle good and a staple food, but more from America's puritanical history. European history is steeped in wine. American history is not. In fact, it was outlawed for more than 13 years less than a century ago. Nudity and sex are also taboo in the U.S. (though slowly becoming less so) whereas in Europe or Asia the naked body or a sexual act is not something mutually exclusive from decency. Our culture is the reason wine is not usually considered a nightly dinner accompaniment. Marketers in the U.S. know this and have used the wine as a lifestyle campaign to their advantage. But that's not to say wine couldn't be marketed as a food. Wineries would just be barking up a tall tree if they were to attempt that approach.
Though someday the wine as a food campaign may not be so difficult in America. Take the Drink Local Wine movement. All 50 states now have wineries. Today, America wine isn't as much as a special product from the mystical land of California, but something that is much more approachable. Much of the argument for local wine supporters is that wine can be every bit as local as local cheese or local vegetables. Local wine should be considered (considered, not mandatory) when thinking about eating locally. The locapour crowd is much more wine as a food oriented than people that only want to drink top Napa or Bordeaux wineries. Yet, the locavore movement is also about aspiring to a certain lifestyle. And so the circle continues...
## Relaxed crystal structure (calculated, ±0.05 eV per atom)

### LuB2C
Space group P4_2/mbc (No. 135), 32 atoms in the conventional cell
Cell: a = 6.710 Å, c = 7.151 Å
Lu ×8 at 0.3084 0.8084 0.7500; neighbours 4 C at 2.53 Å, 10 B at 2.56–2.72 Å, 7 Lu at 3.45–3.64 Å
B ×8 at 0.1539 0.0342 0.0000; neighbours 2 C at 1.61 Å, 1 B at 1.72 Å, 4 Lu at 2.56–2.58 Å
B ×8 at 0.0970 0.5927 0.0000; neighbours 1 C at 1.59 Å, 2 B at 1.72–1.80 Å, 6 Lu at 2.69–2.72 Å
C ×8 at 0.1776 0.0401 0.5000; neighbours 3 B at 1.59–1.62 Å, 4 Lu at 2.53 Å
Volume 40.2 Å³ per formula unit, formation energy -2.50 eV per formula unit

---

## Crystal structures of LuBO3 (±3 kJ/mol)

A) Cmcm, 58.0 Å³ per formula unit, relative energy 19.8 kJ/mol; a = 3.458 Å, b = 8.395 Å, c = 7.994 Å
   Lu (0.000, 0.500, 0.000): 8 O at 2.23–3.15 Å
   B (0.000, 0.219, 0.250): 3 O at 1.36–1.38 Å
   O (0.000, 0.381, 0.250): 1 B at 1.36 Å, 2 Lu at 2.23 Å
   O (0.000, 0.137, 0.100): 1 B at 1.38 Å, 3 Lu at 2.23–3.15 Å

B) Ama2, 56.0 Å³ per formula unit, relative energy 37.8 kJ/mol; a = 8.296 Å, b = 6.286 Å, c = 4.295 Å
   Lu (0.000, 0.500, 0.573): 8 O at 2.21–2.83 Å
   B (0.250, 0.638, 0.130): 3 O at 1.36–1.38 Å
   O (0.101, 0.671, 0.995): 1 B at 1.38 Å, 3 Lu at 2.26–2.83 Å
   O (0.250, 0.077, 0.935): 1 B at 1.36 Å, 2 Lu at 2.21 Å

C) R-3c, 55.9 Å³ per formula unit, relative energy 0.0 kJ/mol; a = 4.904 Å, c = 16.114 Å
   Lu (0.667, 0.333, 0.333): 6 O at 2.23 Å
   B (0.000, 0.000, 0.250): 3 O at 1.38 Å
   O (0.000, 0.281, 0.250): 1 B at 1.38 Å, 2 Lu at 2.23 Å

---

## Relaxed crystal structures (±5 kJ/mol per atom)

Lu4NiB13
Space group P4/mnc (No. 128), 36 atoms in the conventional cell
Cell: a = 7.193 Å, c = 6.735 Å
Lu ×8 at 0.6845 0.1788 0.5000; neighbours 15 B at 2.50–2.87 Å, 1 Ni at 2.66 Å, 7 Lu at 3.37–3.77 Å
Ni ×2 at 0.5000 0.5000 0.5000; neighbours 8 B at 2.14 Å, 4 Lu at 2.66 Å
B ×2 at 0.5000 0.5000 0.0000; neighbours 4 Lu at 2.61 Å
B ×8 at 0.9096 0.4096 0.2500; neighbours 3 B at 1.75–1.84 Å, 6 Lu at 2.65–2.87 Å
B ×16 at 0.5398 0.6717 0.2439; neighbours 3 B at 1.75–1.79 Å, 1 Ni at 2.14 Å, 4 Lu at 2.50–2.66 Å
Volume 174.2 Å³ per formula unit, formation energy -958 kJ/mol
Same arrangement of atoms: Lu4CoB13, Ho4NiB13, Tm4NiB13, Ho4CoB13

MnCoSb
Space group F-43m (No. 216), 12 atoms in the conventional cell
Cell: a = 6.034 Å
Mn ×4 at 0.5000 0.0000 0.0000; neighbours 4 Sb at 2.61 Å, 6 Co at 3.02 Å
Co ×4 at 0.0000 0.5000 0.5000; neighbours 4 Sb at 2.61 Å, 6 Mn at 3.02 Å
Sb ×4 at 0.7500 0.7500 0.2500; neighbours 4 Co at 2.61 Å, 4 Mn at 2.61 Å
Volume 54.9 Å³ per formula unit, formation energy 52 kJ/mol
Same arrangement of atoms: TiPdSi, SrMgSn, NaTaNi, TiRhSn

NdBr3O6
Space group P2/c (No. 13), 20 atoms in the conventional cell
Cell: a = 5.179 Å, b = 6.420 Å, c = 11.698 Å, β = 97.76 °
Nd ×2 at 0.0000 0.6098 0.2500; neighbours 6 O at 2.31–2.35 Å
Br ×4 at 0.7923 0.7997 0.5281; neighbours 2 O at 1.71 Å
Br ×2 at 0.5000 0.0350 0.2500; neighbours 2 O at 1.73 Å
O ×4 at 0.2958 0.8746 0.3154; neighbours 1 Br at 1.73 Å, 1 Nd at 2.35 Å
O ×4 at 0.7530 0.3458 0.1483; neighbours 1 Br at 1.72 Å, 1 Nd at 2.35 Å
O ×4 at 0.1907 0.6293 0.0828; neighbours 1 Br at 1.71 Å, 1 Nd at 2.31 Å
Volume 192.7 Å³ per formula unit, formation energy -688 kJ/mol

Ti19N25
Space group C2 (No. 5), 88 atoms in the conventional cell
Cell: a = 5.222 Å, b = 3.009 Å, c = 55.217 Å, β = 90.02 °
Ti ×4 at 0.0027 0.6177 0.8204; neighbours 6 N at 1.89–2.33 Å
Ti ×4 at 0.1587 0.0872 0.8679; neighbours 6 N at 1.96–2.19 Å
Actually, what your article, and his, highlights, is the gulf between cosmopolitan America and the movable middle, as well as underlying conflicts around class and food. There are a lot of people who care deeply about the implications of their food, and there are a lot of people who feel like they can't afford to do so.
ReplyDeleteThe other point you highlight (but miss) is that the American food chain, and wine production, has much lest stringent production requirements than those in Europe. A "random" glass of wine in Spain has been subject to much higher baseline production standards than in the US. Wine regulations serve to produce higher quality wines, but also to protect consumers' health.
J.Ami- I know there are lots of people that care about the implications of their food. I am certainly one. I should note that the hot dogs I recently ate were "natural, nitrite-free" dogs. Still heavily processed and not "real" food, but I care about the food I spend money on and put in my body. My point was that a majority of Americans don't spend the time to read ingredient lists or act to change the American food production chain.
ReplyDeleteEuropean production requirements doesn't mean higher quality or more authentic. For the GIs or AOPs, usually yield and variety are the most common requirements. The "random" glass of tinto is usually just vino de la mesa that has no higher production standards or quality than low-end American wine. Those regulations don't necessarily protect consumer health (see diethylene glycol wine scandal), but the origin and type of the grapes in the bottle.
Thanks for taking the time to read and comment!
Hello everyone,
ReplyDeleteIt is important to understand the difference between the food and alcoholic beverages. Yes, that is true that grape is one of the ingredients of wine industry for the most part, but since it has alcohol in it, it shouldn't be categorized as food.
Whenever I buy food (prepacked, cooked, uncooked...etc.), I always check the ingredients of the product.I try to avoid any artificial flavors, colors, hormones, high fructose corn syrup...etc).
It is difficult to do not be a victim of industrial food monsters in the US. They even refuse to label GMO products, so people will learn what they are consuming and may have an option not buy those products. Although many of us looking into the ingredients of the labels, it is limited what to find out of it anyway. Because, what you see on the labels doesn't mean that they share all of the important details about their product with the public.
For most of the people wine is a part of their daily food while for other it is just a way to show off their lifestyles. There are so many health benefits of drinking wine. Health specialists say that moderate drinkers don't suffer from high blood pressure and there are rare chances to have a heart attack than nondrinkers. These wine contain procyanidins, which protect against heart diseases.
ReplyDeleteI am also a wine lover and I usually keep red wine in my house. I am habitual of wine as it is a part of my daily food. Rather than buying wine from market I prefer to prepare it at home with Home Brew west Wine Making Equipment. These equipment come with a wine kit in which several types of wines making recipes are given.